Neck Dermal Piercing

One dermal piercing is a great way to start.
Neck dermal piercing. Piercing is a body modification art that requires baby steps. A surface piercing cannot be this long so the alternative is to get two separate dermal. During this time it is important to protect the piercing from being pulled moved around or accidentally removed.
Play fiddle with or remove the jewelry. Fresh neck piercings will stay red for up to 4 days after the perforation is done. Read on for content about the healing process anecdotes and fun facts from this month s piercing model.
Pasted in at this point: a table of results
~~~
Bond dissociation enthalpy by substituent (calculated, gas phase, 298.15 K, ±0.5 kcal/mol)

{"substituent": "acetamido", "molecule": "CC(=O)NCC(N)CNC(C)=O", "product": "CC(=O)NCC([NH])CNC(C)=O + [H]", "bond_dissociation_enthalpy_kcal_per_mol": 96.2}
{"substituent": "hydroxy", "molecule": "CC(=O)NCC(N)CO", "product": "CC(=O)NCC([NH])CO + [H]", "bond_dissociation_enthalpy_kcal_per_mol": 98.7}
{"substituent": "aminomethyl", "molecule": "CC(=O)NCC(N)CCN", "product": "CC(=O)NCC([NH])CCN + [H]", "bond_dissociation_enthalpy_kcal_per_mol": 100.3}
{"substituent": "isopropyl", "molecule": "CC(=O)NCC(N)CC(C)C", "product": "CC(=O)NCC([NH])CC(C)C + [H]", "bond_dissociation_enthalpy_kcal_per_mol": 100.3}
{"substituent": "H", "molecule": "CC(=O)NCC(C)N", "product": "CC(=O)NCC(C)[NH] + [H]", "bond_dissociation_enthalpy_kcal_per_mol": 100.6}
{"substituent": "cyclopropyl", "molecule": "CC(=O)NCC(N)CC1CC1", "product": "CC(=O)NCC([NH])CC1CC1 + [H]", "bond_dissociation_enthalpy_kcal_per_mol": 101.0}
{"substituent": "methyl", "molecule": "CCC(N)CNC(C)=O", "product": "CCC([NH])CNC(C)=O + [H]", "bond_dissociation_enthalpy_kcal_per_mol": 101.1}
{"substituent": "methoxycarbonyl", "molecule": "COC(=O)CC(N)CNC(C)=O", "product": "COC(=O)CC([NH])CNC(C)=O + [H]", "bond_dissociation_enthalpy_kcal_per_mol": 101.2}
{"substituent": "mercapto", "molecule": "CC(=O)NCC(N)CS", "product": "CC(=O)NCC([NH])CS + [H]", "bond_dissociation_enthalpy_kcal_per_mol": 101.6}
{"substituent": "acetoxy", "molecule": "CC(=O)NCC(N)COC(C)=O", "product": "CC(=O)NCC([NH])COC(C)=O + [H]", "bond_dissociation_enthalpy_kcal_per_mol": 101.7}
{"substituent": "methylsulfonyl", "molecule": "CC(=O)NCC(N)CS(C)(=O)=O", "product": "CC(=O)NCC([NH])CS(C)(=O)=O + [H]", "bond_dissociation_enthalpy_kcal_per_mol": 101.9}
{"substituent": "carboxy", "molecule": "CC(=O)NCC(N)CC(=O)O", "product": "CC(=O)NCC([NH])CC(=O)O + [H]", "bond_dissociation_enthalpy_kcal_per_mol": 103.5}

{"substituent": "bromo", "molecule": "O=C(CBr)OP(=O)(O)O", "product": "O=[C]CBr + [O]P(=O)(O)O", "bond_dissociation_enthalpy_kcal_per_mol": 97.9}
{"substituent": "trifluoromethyl", "molecule": "O=C(CC(F)(F)F)OP(=O)(O)O", "product": "O=[C]CC(F)(F)F + [O]P(=O)(O)O", "bond_dissociation_enthalpy_kcal_per_mol": 100.1}
{"substituent": "trifluoromethoxy", "molecule": "O=C(COC(F)(F)F)OP(=O)(O)O", "product": "O=[C]COC(F)(F)F + [O]P(=O)(O)O", "bond_dissociation_enthalpy_kcal_per_mol": 100.1}
{"substituent": "dihydroxyboryl", "molecule": "O=C(CB(O)O)OP(=O)(O)O", "product": "O=[C]CB(O)O + [O]P(=O)(O)O", "bond_dissociation_enthalpy_kcal_per_mol": 101.0}
{"substituent": "tert-butyl", "molecule": "CC(C)(C)CC(=O)OP(=O)(O)O", "product": "CC(C)(C)C[C]=O + [O]P(=O)(O)O", "bond_dissociation_enthalpy_kcal_per_mol": 101.1}
{"substituent": "4-(trifluoromethyl)phenyl", "molecule": "O=C(Cc1ccc(C(F)(F)F)cc1)OP(=O)(O)O", "product": "O=[C]Cc1ccc(C(F)(F)F)cc1 + [O]P(=O)(O)O", "bond_dissociation_enthalpy_kcal_per_mol": 101.1}
{"substituent": "propargyl", "molecule": "C#CCCC(=O)OP(=O)(O)O", "product": "C#CCC[C]=O + [O]P(=O)(O)O", "bond_dissociation_enthalpy_kcal_per_mol": 101.4}
{"substituent": "oxiranyl", "molecule": "O=C(CC1CO1)OP(=O)(O)O", "product": "O=[C]CC1CO1 + [O]P(=O)(O)O", "bond_dissociation_enthalpy_kcal_per_mol": 101.5}
{"substituent": "4-chlorophenyl", "molecule": "O=C(Cc1ccc(Cl)cc1)OP(=O)(O)O", "product": "O=[C]Cc1ccc(Cl)cc1 + [O]P(=O)(O)O", "bond_dissociation_enthalpy_kcal_per_mol": 101.6}
~~~
Back to the piece.
A fresh neck piercing. Nape of the neck. Hey baes so today i snuck and got a dermal piercing in my neck.
Picture 2 neck dermal piercing. Avoid wearing any necklaces or neck jewelry. According to most health department regulations dermal piercing falls under body piercing and should follow the same safety regulations.
~~~
Reaction enthalpies from bond strengths (calculated, isolated molecules, 298.15 K, bond dissociation enthalpies in kcal/mol, ±0.6 kcal/mol)

CSc1cccnc1Cc1ccccc1 + hydrogen fluoride (F) -> fluoromethylbenzene (FCc1ccccc1) + 3-methylthiopyridine (CSc1cccnc1): ΔH 18.4 kcal/mol
  broken: C-C in CSc1cccnc1Cc1ccccc1 87.1, F-H in hydrogen fluoride (F) 136.3
  formed: C-F in fluoromethylbenzene (FCc1ccccc1) 98.9, C-H in 3-methylthiopyridine (CSc1cccnc1) 106.1

CSc1ncccc1NC(C)=O + water (O) -> CC(=O)Nc1cccnc1O + methanethiol (CS): ΔH 1.2 kcal/mol
  broken: C-S in CSc1ncccc1NC(C)=O 83.7, O-H in water (O) 118.6
  formed: C-O in CC(=O)Nc1cccnc1O 115.0, S-H in methanethiol (CS) 86.1
~~~
Nake barbell piercing neck piercings dermal don ts. Do not touch the piercings with dirty hands. There can also be minor swelling which is a natural consequence of a skin trauma.
On the neck the nape area or the side of the neck can be a site for dermal piercing. Avoid stretching or straining the piercing area as it can cause tearing of skin and other injuries. Dermal piercing model with chest face neck and body dermals 2020 our monthly piercing models will talk about their piercings experiences and tips.
A dermal piercing can be placed anywhere on the body so long as the area of skin is flat. One dermal piercing definition is the placement of jewelry into a whole or perforation made into the skin or dermal tissue. It is common to have dermal piercing on neck especially on the nape or back of the cervix.
Popular areas include the. The piercing may get caught on clothes or towels so care must be taken when drying the body. Consume alcohol and other hard drinks.
Dermal piercing on the lower back require sleeping on a soft mattress because hard surfaces such as the floor tough mattresses and wooden boards may cause friction and pressure on the area. Oct 8 2013 explore meltons1 s board dermal piercings neck on pinterest. The skin overlying the collar bone can also be pierced.
I will explain the pain the process the heal time the price and anything else you would like to know in a later video. See more ideas about piercings dermal piercing neck piercing.

See more ideas about piercings dermal piercing neck piercing.
Neck dermal piercing. Piercing is a body modification art that requires baby steps. A surface piercing cannot be this long so the alternative is to get two separate dermal. During this time it is important to protect the piercing from being pulled moved around or accidentally removed. Play fiddle with or remove the jewelry.
Fresh neck piercings will stay red for up to 4 days after the perforation is done. Read on for content about the healing process anecdotes and fun facts from this month s piercing model. A fresh neck piercing. Nape of the neck.
Hey baes so today i snuck and got a dermal piercing in my neck. Picture 2 neck dermal piercing. Avoid wearing any necklaces or neck jewelry. According to most health department regulations dermal piercing falls under body piercing and should follow the same safety regulations.
Nake barbell piercing neck piercings dermal don ts. Do not touch the piercings with dirty hands. There can also be minor swelling which is a natural consequence of a skin trauma. On the neck the nape area or the side of the neck can be a site for dermal piercing.
Avoid stretching or straining the piercing area as it can cause tearing of skin and other injuries. Dermal piercing model with chest face neck and body dermals 2020 our monthly piercing models will talk about their piercings experiences and tips. A dermal piercing can be placed anywhere on the body so long as the area of skin is flat. One dermal piercing definition is the placement of jewelry into a whole or perforation made into the skin or dermal tissue.
It is common to have dermal piercing on neck especially on the nape or back of the cervix. Popular areas include the. The piercing may get caught on clothes or towels so care must be taken when drying the body. Consume alcohol and other hard drinks.
Dermal piercing on the lower back require sleeping on a soft mattress because hard surfaces such as the floor tough mattresses and wooden boards may cause friction and pressure on the area. Oct 8 2013 explore meltons1 s board dermal piercings neck on pinterest. The skin overlying the collar bone can also be pierced. I will explain the pain the process the heal time the price and anything else you would like to know in a later video.

I will explain the pain the process the heal time the price and anything else you would like to know in a later video.
Neck dermal piercing. Piercing is a body modification art that requires baby steps. A surface piercing cannot be this long so the alternative is to get two separate dermal. During this time it is important to protect the piercing from being pulled moved around or accidentally removed. Play fiddle with or remove the jewelry.
(calculated results from elsewhere)
'''
Calculated enthalpies of isomers (gas phase, 298.15 K)

**C8H12N4 (±2 kJ/mol)**

{"isomer": "NCN1CCc2cncnc2C1", "delta_h_relative_to_the_lowest_isomer_listed_kj_per_mol": 0}
{"isomer": "CN(C)c1nnc2c(n1)CCC2", "delta_h_relative_to_the_lowest_isomer_listed_kj_per_mol": 67}
{"isomer": "c1cc(NC[C@H]2CCN2)cnn1", "delta_h_relative_to_the_lowest_isomer_listed_kj_per_mol": 178}
{"isomer": "N#C[C@H]1N[C@@H](N)C[C@H]1C#CCN", "delta_h_relative_to_the_lowest_isomer_listed_kj_per_mol": 180}
{"isomer": "C1CC1CN[C@H]1Cc2[nH]nnc21", "delta_h_relative_to_the_lowest_isomer_listed_kj_per_mol": 360}

**C15H28N3O4P (±1.4 kJ/mol)**

{"isomer": "CP(C)[C@]12CN[C@H]([N+](=O)[O-])[C@H]3NCC[C@@H](CCO)[C@@]31CCCO2", "delta_h_relative_to_the_lowest_isomer_listed_kj_per_mol": 0}
{"isomer": "CP(C)[C@]12CN[C@H]([N+](=O)[O-])[C@H]3NCC[C@H](CCO)[C@]31CCCO2", "delta_h_relative_to_the_lowest_isomer_listed_kj_per_mol": 35}
{"isomer": "CP(C)[C@]12CN[C@@H]([N+](=O)[O-])[C@H]3NCC[C@H](CCO)[C@]31CCCO2", "delta_h_relative_to_the_lowest_isomer_listed_kj_per_mol": 74}
{"isomer": "CP(C)[C@]12CN[C@H]([N+](=O)[O-])[C@@H]3NCC[C@@H](CCO)[C@]31CCCO2", "delta_h_relative_to_the_lowest_isomer_listed_kj_per_mol": 126}

**C15H27NO (±1.1 kJ/mol)**

{"isomer": "C=C[C@H]1[C@H]2[C@H](C)C[C@H](C(C)(C)C)C[C@@H]2N[C@@H]1O", "delta_h_relative_to_the_lowest_isomer_listed_kj_per_mol": 0}
{"isomer": "C=C[C@H]1[C@@H]2[C@@H](C)C[C@H](C(C)(C)C)C[C@@H]2N[C@@H]1O", "delta_h_relative_to_the_lowest_isomer_listed_kj_per_mol": 9}
{"isomer": "C=C[C@H]1[C@H]2[C@@H](C[C@@H](C(C)(C)C)C[C@H]2C)N[C@H]1O", "delta_h_relative_to_the_lowest_isomer_listed_kj_per_mol": 21}
{"isomer": "C=C[C@H]1[C@H]2[C@@H](C)C[C@@H](C(C)(C)C)C[C@@H]2N[C@H]1O", "delta_h_relative_to_the_lowest_isomer_listed_kj_per_mol": 42}

**C19H18N4O (±4 kJ/mol)**

{"isomer": "N[C@H]1C[C@@H](C(=O)Nc2ncccn2)Cc2cc3ccccc3cc21", "delta_h_relative_to_the_lowest_isomer_listed_kj_per_mol": 0}
{"isomer": "O=C(c1cnc2ccccc2n1)N1CCC[C@H]1Nc1ccccc1", "delta_h_relative_to_the_lowest_isomer_listed_kj_per_mol": 69}
{"isomer": "O=C(N[C@H](c1ccccc1)c1cccnc1)[C@@H]1Cc2cn[nH]c2C1", "delta_h_relative_to_the_lowest_isomer_listed_kj_per_mol": 148}
{"isomer": "C#C[C@H]1c2nnc(C=C)cc2C[C@H](C#Cc2ncno2)[C@H]1C(C)C", "delta_h_relative_to_the_lowest_isomer_listed_kj_per_mol": 668}

**C14H12 (±3 kJ/mol)**

{"isomer": "C1=C[C@H]2C(=C1)C=C[C@@H]2c1ccccc1", "delta_h_relative_to_the_lowest_isomer_listed_kj_per_mol": 0}
{"isomer": "C#C[C@@H]1C=C[C@H](c2ccccc2)C=C1", "delta_h_relative_to_the_lowest_isomer_listed_kj_per_mol": 111}

**C18H21N3O2 (±1.4 kJ/mol)**

{"isomer": "C=Cc1ccc(C)c(/C=C\\c2ncc(C)[nH]2)c1[C@H](C)C[N+](=O)[O-]", "delta_h_relative_to_the_lowest_isomer_listed_kj_per_mol": 0}
{"isomer": "C=Cc1ccc(C)c(/C=C/c2ncc(C)[nH]2)c1[C@H](C)C[N+](=O)[O-]", "delta_h_relative_to_the_lowest_isomer_listed_kj_per_mol": 15}


Computed conformers (gas phase, atoms numbered as in the SMILES, hydrogens last, from a machine-learned potential, ±0.1 kcal/mol)

OC[C@@H]1CCC=C[C@H]1[C@H]1CO1:

conformer  shape                                                                                  energy above the lowest (kcal/mol)
1          H12-O1-C2-C3 -67°; O1-C2-C3-C4 67°; C7-C8-C9-C10 -140°                                 0.00
2          H12-O1-C2-C3 39°; O1-C2-C3-C4 170°; C7-C8-C9-C10 75°; hydrogen bond O1-H···O11 1.92 Å  0.64
3          H12-O1-C2-C3 68°; O1-C2-C3-C4 59°; C7-C8-C9-C10 -140°                                  0.98
'''
(end of the data)
Fresh neck piercings will stay red for up to 4 days after the perforation is done. Read on for content about the healing process anecdotes and fun facts from this month s piercing model. A fresh neck piercing. Nape of the neck.
Hey baes so today i snuck and got a dermal piercing in my neck. Picture 2 neck dermal piercing. Avoid wearing any necklaces or neck jewelry. According to most health department regulations dermal piercing falls under body piercing and should follow the same safety regulations.
Nake barbell piercing neck piercings dermal don ts. Do not touch the piercings with dirty hands. There can also be minor swelling which is a natural consequence of a skin trauma. On the neck the nape area or the side of the neck can be a site for dermal piercing.
Avoid stretching or straining the piercing area as it can cause tearing of skin and other injuries. Dermal piercing model with chest face neck and body dermals 2020 our monthly piercing models will talk about their piercings experiences and tips. A dermal piercing can be placed anywhere on the body so long as the area of skin is flat. One dermal piercing definition is the placement of jewelry into a whole or perforation made into the skin or dermal tissue.
It is common to have dermal piercing on neck especially on the nape or back of the cervix. Popular areas include the. The piercing may get caught on clothes or towels so care must be taken when drying the body. Consume alcohol and other hard drinks.
Dermal piercing on the lower back require sleeping on a soft mattress because hard surfaces such as the floor tough mattresses and wooden boards may cause friction and pressure on the area. Oct 8 2013 explore meltons1 s board dermal piercings neck on pinterest. The skin overlying the collar bone can also be pierced.